Input:
'''
Crystal structures (computed, ±0.05 eV per atom)

La2MnVO6
Space group P2_1/c (No. 14), 20 atoms in the conventional cell
Cell: a = 5.549 Å, b = 5.609 Å, c = 9.665 Å, β = 124.83 °
La ×4 at 0.2599 0.4560 0.7522; neighbours 11 O at 2.38–3.41 Å
Mn ×2 at 0.5000 0.5000 0.5000; neighbours 6 O at 2.10–2.17 Å
V ×2 at 0.0000 0.0000 0.5000; neighbours 6 O at 1.89–1.97 Å
O ×4 at 0.8425 0.9782 0.2591; neighbours 1 V at 1.97 Å, 1 Mn at 2.11 Å, 4 La at 2.38–3.22 Å
O ×4 at 0.3282 0.3017 0.0447; neighbours 1 V at 1.96 Å, 1 Mn at 2.10 Å, 3 La at 2.41–2.77 Å
O ×4 at 0.2324 0.7265 0.5438; neighbours 1 V at 1.89 Å, 1 Mn at 2.17 Å, 4 La at 2.46–3.41 Å
Volume 123.5 Å³ per formula unit, formation energy -31.42 eV per formula unit

AgFeAsN6S4
Space group P1 (No. 1), 26 atoms in the conventional cell
Cell: a = 6.493 Å, b = 8.724 Å, c = 9.824 Å, α = 96.85 °, β = 95.38 °, γ = 111.05 °
Fe ×1 at 0.7676 0.7817 0.6767; neighbours 3 N at 2.00–2.13 Å, 2 S at 2.35–2.41 Å
Fe ×1 at 0.1616 0.3777 0.9349; neighbours 3 N at 1.94–2.23 Å, 2 S at 2.35–2.38 Å
Ag ×1 at 0.8609 0.5031 0.4159; neighbours 2 N at 2.14–2.76 Å, 3 S at 2.33–2.38 Å
Ag ×1 at 0.6110 0.1011 0.0818; neighbours 4 S at 2.42–3.11 Å
As ×1 at 0.3173 0.4528 0.4822; neighbours 4 S at 2.16–2.18 Å
As ×1 at 0.0805 0.0318 0.0080; neighbours 4 S at 2.11–2.23 Å
S ×1 at 0.9702 0.2860 0.4640; neighbours 1 As at 2.18 Å, 1 Ag at 2.33 Å
S ×1 at 0.0154 0.2444 0.1178; neighbours 1 As at 2.23 Å, 1 Fe at 2.35 Å, 1 Ag at 2.44 Å
S ×1 at 0.4726 0.5362 0.6966; neighbours 1 As at 2.17 Å, 1 Fe at 2.35 Å
S ×1 at 0.2537 0.9243 0.1342; neighbours 1 As at 2.11 Å, 1 Ag at 2.42 Å
S ×1 at 0.2419 0.6478 0.3967; neighbours 1 As at 2.17 Å, 1 Ag at 2.38 Å
S ×1 at 0.7485 0.8549 0.9184; neighbours 1 As at 2.18 Å, 1 Fe at 2.41 Å, 1 Ag at 2.97 Å
S ×1 at 0.4832 0.3115 0.3746; neighbours 1 As at 2.16 Å, 1 Ag at 2.38 Å
S ×1 at 0.2842 0.1597 0.8600; neighbours 1 As at 2.19 Å, 1 Fe at 2.38 Å, 1 Ag at 3.11 Å
N ×1 at 0.7530 0.9953 0.6307; neighbours 1 N at 1.18 Å, 1 Fe at 2.00 Å
N ×1 at 0.7763 0.5167 0.1375; neighbours 1 N at 1.15 Å, 1 Ag at 2.76 Å
N ×1 at 0.0828 0.5743 0.8898; neighbours 1 N at 1.15 Å, 1 Fe at 2.04 Å
N ×1 at 0.7715 0.8872 0.2936; neighbours 1 N at 1.14 Å
N ×1 at 0.7723 0.7152 0.4621; neighbours 1 N at 1.23 Å, 1 Fe at 2.13 Å, 1 Ag at 2.14 Å
N ×1 at 0.0429 0.7324 0.7205; neighbours 1 N at 1.18 Å, 1 Fe at 2.00 Å
N ×1 at 0.4462 0.5342 0.0338; neighbours 1 N at 1.20 Å, 1 Fe at 1.94 Å
N ×1 at 0.8429 0.2388 0.7919; neighbours 1 N at 1.16 Å, 1 Fe at 2.23 Å
N ×1 at 0.7737 0.8045 0.3741; neighbours 2 N at 1.14–1.23 Å
N ×1 at 0.0607 0.6500 0.8047; neighbours 2 N at 1.15–1.18 Å
N ×1 at 0.6120 0.5215 0.0859; neighbours 2 N at 1.15–1.20 Å
N ×1 at 0.7973 0.1171 0.7136; neighbours 2 N at 1.16–1.18 Å
Volume 255.0 Å³ per formula unit, formation energy 5.94 eV per formula unit

ZnFe2O4
Space group P3m1 (No. 156), 84 atoms in the conventional cell
Cell: a = 5.939 Å, c = 29.075 Å
Zn ×1 at 0.3333 0.6667 0.9775; neighbours 4 O at 1.95–2.00 Å
Zn ×1 at 0.6667 0.3333 0.9992; neighbours 6 O at 2.05–2.12 Å
Zn ×1 at 0.6667 0.3333 0.8106; neighbours 4 O at 1.95–1.99 Å
Zn ×1 at 0.0000 0.0000 0.8324; neighbours 6 O at 2.06–2.11 Å
Zn ×1 at 0.0000 0.0000 0.6456; neighbours 4 O at 1.96 Å
Zn ×1 at 0.3333 0.6667 0.4794; neighbours 4 O at 1.97 Å
Zn ×1 at 0.6667 0.3333 0.6887; neighbours 4 O at 1.98–1.99 Å
Zn ×1 at 0.6667 0.3333 0.3126; neighbours 4 O at 1.97 Å
Zn ×1 at 0.0000 0.0000 0.5211; neighbours 4 O at 1.97 Å
Zn ×1 at 0.0000 0.0000 0.1458; neighbours 4 O at 1.97 Å
'''

To do:
How many lines before this contain "formula"?

Result:
2